Was Vic Sued?

Lets face it, any kid who went through that kind of physical, emotional and mental abuse at the hands of a camp counselor would probably end up suing him. I have a feeling that George and the blonde dude probably would have ratted on vic to their parents and he would have lost his license. He put them in harm's way so many times that it wasn't even funny. If I found out that my kid's camp counselor pulled those kinds of antics I would have him locked up. It seemed liked Vic was very sadistic and actually liked putting alan and the other boys through hell. It probably could have been a better experience for the kids if Vic had mellowed out a bit. I did find it amusing when Alan turned on his radio while vic was doing yoga and vic had a freakout!



Things are very different now compared to when this movie was done or when the movie was based from to be honest with you. I mean I understand to a certain extent what Vic was trying to do but then in other ways I do not agree with it either.

See I grew up with old school ways and not this new ways on how society is. I knew that if I did something wrong it was either I was going to get a talking to by my parents, a spanking, something taken from me for a while, or I was grounded you know.

I also learned that certain look that my mom or dad would give me when I was in trouble. My father called me a wimp because I entered the Navy in 1989 and he said "Todays Navy is so much easier than when I went through basic in 1967!"

See at that time the process of the old school Navy was still in effect. What I mean by that is I would remember going to the chow hall or the galley we would call it in the Navy you civilian people would call it a cafeteria. If my bed, or storage compartment was not done in a military fashion then everything was thrown all around.

What I mean by that is my mattress would be turned over, the sheets, blanket, pillow, and all of my clothes would be all over the barrucks and I would have to find what was mine.

Plus, if I did something wrong then I would be looked right square in the eyes and called every word in the book. I would even be told to drop and do push ups, sit ups, or any other thing for punishment.

When I was recalled to active duty from 2001 to 2003 I did not see any of that while stationed at Great Lakes Naval Training Station! I saw the new school sailors get away with murder!

I had it a lot more harder than them! So they are wimps in my eyes. Todays Navy is.

Check it out: http://deefilmroll.com/usa-uan/


Vic was over the top. He should have been sued.


He might have been over the top but it did not happen because we did not see it in the movie at all occur. I know what you are saying but he was only trying to help teach a lesson to Sean Aston's character in the movie.

Dedicated to USA UP ALL NIGHT and the fans of the show! www.deefilmroll.com/usa-uan/



Yes I know hat it often happened in the teaching that it was all wrong.

Dedicated to USA UP ALL NIGHT and the fans of the show! www.deefilmroll.com/usa-uan/


I don't think you should, "Teach someone a lesson," by leaving them hanging out on a rock. I mean, I probably would have sh*t my pants and pushed Vic over a cliff if he had done that to me. I don't care if his way was, "Old school," or not. He was completely out of line by leaving Alan there, and if I found out that had happened to my child (not that I have a kid,) I would have kicked the sh*t out of Vic.


There are certain ways of teaching people a lesson. Some peoples methods are different than others and others just do it a different way. Was it cruel of Vic to leave Alan on the rope by himself? Yes it was but it eventually motivated Alan to get across to the other side because if not no one would have helped him out at all. Yeah but see violence does not solve a thing because then you have a criminal record and could be going to jail or prison for assault and battery on Vic. The better way of doing it would be to get the lawyers involved possibly, and if you can do it the old fashioned way of talking it out then that would be great as well.

Dedicated to USA UP ALL NIGHT and the fans! www.usaupallnight.webs.com/


Sue-happy Americans no doubt ;-)

Ever heard of Outward Bound? http://www.outwardbound.org
You basically sign up to put yourself at calculated risks and break through mental barriers. Of course you probably sign a big ol' legal contract beforehand. Point being that some people kind of need their barriers pushed in order to toughen up. Agree though leaving the kid dangling by a rope hundreds of feet in the air was taking it too far. Ah but it did toughen the kid up right? Couldn't have fought that giant spider or carried Frodo up Mt. Doom otherwise =)




I was wondering if she was sued too and perhaps maybe she even spent some time in prison for being an abusive predator and a mentally unstable freak!

It's a sad thing that your adventures have ended here


1. It's indeed a movie, if it was real life, Vic would be in jail. I don't care what time period it happens in.

2. Vic goes to these kids' homes, talk to their parents, and earns their trust. Vic sells the fact that he will always be there for the kids in any type of situation. How do you think the parents would react if Vic told them: "Yeah, I'll leave them on their own for days at a time, and even leave them to fend for themselves in life or death situations". I'm sure a lot of parents would send their kids with him then(sigh). He also sells the "trip" as something leisurely and fun, not as some intense struggle for survival. Just based on deception alone, he would wind up in jail.

3. To the poster that compared this situation to "Outward Bound", that's just ridiculous. 'Outward Bound' participants WILLINGLY sign the waiver to participate in such an adventure. And many OB participants have at least minimal survival training skills. Vic has four City kids who have no experience in the woods whatsoever and he abandons them, and basically put Alan's life in peril a few times.

But anyway... it's just one of those fun, 80's popcorn movies that you can enjoy. It's not meant to be taken too seriously. How many movies are?


[Task]
Copy the lines further on from the one with "C2-C1-C14: 111.5" on.

[Data]
/*
**Conformers of Nc1nc2ccc(C3CC3)cc2[nH]1 (computed, isolated molecules, atoms numbered as in the SMILES, hydrogens last, ±0.1 kcal/mol)**

conformer: shape | relative energy (kcal/mol)
- 1: H14-N1-C2-N3 -10°; C6-C7-C8-C9 -35° | 0.00
- 2: H14-N1-C2-N3 11°; C6-C7-C8-C9 -132° | 0.55

-----

## Computed isomers (gas phase, 298.15 K)

### C7H12O5S (±0.2 kcal/mol)

isomer: ΔH relative to the lowest isomer listed (kcal/mol)
- COCCC(=O)/C=C(\O)S(C)(=O)=O: 0.0
- COCCC(=O)/C=C(/O)S(C)(=O)=O: 7.4

### C11H13BO2S (±0.2 kcal/mol)

- C=C[C@@H](S/C=C\B(O)O)c1ccccc1: 0.0
- C=C[C@@H](S/C=C/B(O)O)c1ccccc1: 0.5

### C10H16FNO (±0.2 kcal/mol)

- C=C[C@@]1(C(=O)CN)CC[C@H](F)[C@H]1C: 0.0
- C=C[C@@]1(C(=O)CN)CC[C@@H](F)[C@H]1C: 0.2
- C=C[C@@]1(C(=O)CN)CC[C@@H](F)[C@@H]1C: 0.6
- C=C[C@@]1(C(=O)CN)CC[C@H](F)[C@@H]1C: 1.0

### C4H6BrNO2 (±0.18 kcal/mol)

- O=C1N[C@@H](Br)[C@@H]1CO: 0.0
- O=C1N[C@@H](Br)[C@H]1CO: 1.3

### C11H10O3 (±0.2 kcal/mol)

- O=C(O)/C=C/C=C/C=C/c1ccco1: 0.0
- O=C(O)/C=C/C=C\C=C\c1ccco1: 1.6
- O=C(O)/C=C/C=C/C=C\c1ccco1: 1.7
- O=C(O)/C=C/C=C\C=C/c1ccco1: 3.7

### C17H30N4OS2 (±0.3 kcal/mol)

- Cc1snc(S[C@@H]2CC[C@H]3NCCC[C@@H]3C2)c1N(N)[C@@H](C)CCO: 0.0
- Cc1snc(S[C@@H]2CC[C@@H]3NCCC[C@@H]3C2)c1N(N)[C@@H](C)CCO: 0.9
- Cc1snc(S[C@@H]2CC[C@@H]3NCCC[C@H]3C2)c1N(N)[C@H](C)CCO: 5.8

### C11H11ClF3NO2 (±0.8 kcal/mol)

- CN(Cc1ccc(Cl)cc1)C(=O)COC(F)(F)F: 0.0
- CO/C(Cc1ccc(Cl)cc1)=N/COC(F)(F)F: 12.8

### C8H16N2O (±0.2 kcal/mol)

- C1CC[C@@H]2COCN[C@H]2NC1: 0.0
- C1CC[C@@H]2COCN[C@@H]2NC1: 2.5

-----

# Computed bond lengths and angles (gas phase, atoms numbered as in the SMILES, hydrogens last)

## C1CC[C@@]23CCSC[C@@H]2NCC[C@@H]3C1

bond: length (Å)
C1-C2: 1.525
C2-C3: 1.527
C3-C4: 1.537
C4-C5: 1.538
C5-C6: 1.524
C6-S7: 1.807
S7-C8: 1.806
C8-C9: 1.524
C9-N10: 1.455
N10-C11: 1.454
C11-C12: 1.519
C12-C13: 1.523
C13-C14: 1.525
C14-C1: 1.525
C9-C4: 1.544
C13-C4: 1.548

angle: value (degrees)
C2-C1-C14: 111.5
C1-C2-C3: 111.6
C2-C3-C4: 112.8
C3-C4-C5: 111.4
C3-C4-C9: 110.3
C3-C4-C13: 106.8
C5-C4-C9: 109.5
C5-C4-C13: 111.9
C9-C4-C13: 106.8
C4-C5-C6: 113.9
C5-C6-S7: 112.8
C6-S7-C8: 98.3
S7-C8-C9: 114.5
C8-C9-N10: 110.2

## C1CC[C@@]23CCSC[C@@H]2NCC[C@H]3C1

bond: length (Å)
C1-C2: 1.526
C2-C3: 1.528
C3-C4: 1.540
C4-C5: 1.542
C5-C6: 1.519
C6-S7: 1.802
S7-C8: 1.799
C8-C9: 1.530
C9-N10: 1.465
N10-C11: 1.461
C11-C12: 1.522
C12-C13: 1.534
C13-C14: 1.534
C14-C1: 1.528
C9-C4: 1.553
C13-C4: 1.548

angle: value (degrees)
C2-C1-C14: 111.7
C1-C2-C3: 111.4
C2-C3-C4: 113.3
C3-C4-C5: 107.0
C3-C4-C9: 108.7
C3-C4-C13: 108.9
C5-C4-C9: 109.9
C5-C4-C13: 112.1
C9-C4-C13: 110.1
C4-C5-C6: 116.3
C5-C6-S7: 111.4
C6-S7-C8: 95.9
S7-C8-C9: 114.0
C8-C9-N10: 106.9

## C1CC[C@@]23CCSC[C@H]2NCC[C@@H]3C1

bond: length (Å)
C1-C2: 1.532
C2-C3: 1.534
C3-C4: 1.537
C4-C5: 1.538
C5-C6: 1.528
C6-S7: 1.816
S7-C8: 1.815
C8-C9: 1.515
C9-N10: 1.457
N10-C11: 1.474
C11-C12: 1.548
C12-C13: 1.519
C13-C14: 1.521
C14-C1: 1.532
C9-C4: 1.552
C13-C4: 1.548

angle: value (degrees)
C2-C1-C14: 113.2
C1-C2-C3: 113.5
C2-C3-C4: 110.7
C3-C4-C5: 110.0
C3-C4-C9: 115.0
C3-C4-C13: 104.8
C5-C4-C9: 105.6
C5-C4-C13: 114.6
C9-C4-C13: 107.0
C4-C5-C6: 111.9
C5-C6-S7: 115.3
C6-S7-C8: 102.0
S7-C8-C9: 109.7
C8-C9-N10: 113.7

## C1CC[C@@]23CNCC[C@@H]2CCC[C@@H]3C1

bond: length (Å)
C1-C2: 1.525
C2-C3: 1.527
C3-C4: 1.539
C4-C5: 1.537
C5-N6: 1.461
N6-C7: 1.459
C7-C8: 1.522
C8-C9: 1.533
C9-C10: 1.533
C10-C11: 1.523
C11-C12: 1.523
C12-C13: 1.524
C13-C14: 1.527
C14-C1: 1.525
C9-C4: 1.548
C13-C4: 1.545

angle: value (degrees)
*/

[Answer]
C2-C1-C14: 111.5
C1-C2-C3: 111.6
C2-C3-C4: 112.8
C3-C4-C5: 111.4
C3-C4-C9: 110.3
C3-C4-C13: 106.8
C5-C4-C9: 109.5
C5-C4-C13: 111.9
C9-C4-C13: 106.8
C4-C5-C6: 113.9
C5-C6-S7: 112.8
C6-S7-C8: 98.3
S7-C8-C9: 114.5
C8-C9-N10: 110.2

## C1CC[C@@]23CCSC[C@@H]2NCC[C@H]3C1

bond: length (Å)
C1-C2: 1.526
C2-C3: 1.528
C3-C4: 1.540
C4-C5: 1.542
C5-C6: 1.519
C6-S7: 1.802
S7-C8: 1.799
C8-C9: 1.530
C9-N10: 1.465
N10-C11: 1.461
C11-C12: 1.522
C12-C13: 1.534
C13-C14: 1.534
C14-C1: 1.528
C9-C4: 1.553
C13-C4: 1.548

angle: value (degrees)
C2-C1-C14: 111.7
C1-C2-C3: 111.4
C2-C3-C4: 113.3
C3-C4-C5: 107.0
C3-C4-C9: 108.7
C3-C4-C13: 108.9
C5-C4-C9: 109.9
C5-C4-C13: 112.1
C9-C4-C13: 110.1
C4-C5-C6: 116.3
C5-C6-S7: 111.4
C6-S7-C8: 95.9
S7-C8-C9: 114.0
C8-C9-N10: 106.9

## C1CC[C@@]23CCSC[C@H]2NCC[C@@H]3C1

bond: length (Å)
C1-C2: 1.532
C2-C3: 1.534
C3-C4: 1.537
C4-C5: 1.538
C5-C6: 1.528
C6-S7: 1.816
S7-C8: 1.815
C8-C9: 1.515
C9-N10: 1.457
N10-C11: 1.474
C11-C12: 1.548
C12-C13: 1.519
C13-C14: 1.521
C14-C1: 1.532
C9-C4: 1.552
C13-C4: 1.548

angle: value (degrees)
C2-C1-C14: 113.2
C1-C2-C3: 113.5
C2-C3-C4: 110.7
C3-C4-C5: 110.0
C3-C4-C9: 115.0
C3-C4-C13: 104.8
C5-C4-C9: 105.6
C5-C4-C13: 114.6
C9-C4-C13: 107.0
C4-C5-C6: 111.9
C5-C6-S7: 115.3
C6-S7-C8: 102.0
S7-C8-C9: 109.7
C8-C9-N10: 113.7

## C1CC[C@@]23CNCC[C@@H]2CCC[C@@H]3C1

bond: length (Å)
C1-C2: 1.525
C2-C3: 1.527
C3-C4: 1.539
C4-C5: 1.537
C5-N6: 1.461
N6-C7: 1.459
C7-C8: 1.522
C8-C9: 1.533
C9-C10: 1.533
C10-C11: 1.523
C11-C12: 1.523
C12-C13: 1.524
C13-C14: 1.527
C14-C1: 1.525
C9-C4: 1.548
C13-C4: 1.545

angle: value (degrees)